Frank钢铁侠2号 挑战Ta
2025-01-17 得分:517.5/分
hzy3618 挑战Ta
2024-03-14 得分:515.5/分
麦当 挑战Ta
2021-01-31 得分:512/分
木其 挑战Ta
2021-06-20 得分:504.5/分
No.1printing 挑战Ta
2018-09-07 得分:498.47/分
2025-02-09 得分:204.48/分
2025-02-09 得分:94.76/分
2025-02-08 得分:27.29/分
2025-02-08 得分:89/分
2025-02-08 得分:51/分
英文打字列表 35 篇
[numbers from a calculation, not part of this article]
<<<
Relaxed molecules, calculated positions (Å). Atoms in the order of the SMILES, hydrogens last

**ClCC/N=C\Br**

Angles: Cl1–C2–C3 110°, C2–C3–N4 109°, C3–N4–C5 122°, N4–C5–Br6 125°

atom x y z
Cl1 -2.60 -0.03 -1.50
C2 -1.15 0.77 -0.84
C3 -0.29 -0.24 -0.11
N4 0.88 0.43 0.41
C5 1.75 -0.18 1.05
Br6 1.72 -2.07 1.46
H7 -1.48 1.55 -0.16
H8 -0.61 1.22 -1.67
H9 -0.86 -0.71 0.70
H10 0.01 -1.04 -0.80
H11 2.63 0.29 1.46

**CC#C/C=N/OC(=O)CC(C)(C)C**

Angles: C1–C2–C3 179°, C2–C3–C4 177°, C3–C4–N5 119°, C4–N5–O6 108°, N5–O6–C7 113°, O6–C7–O8 124°, O6–C7–C9 109°, O8–C7–C9 127°, C7–C9–C10 112°, C9–C10–C11 110°, C9–C10–C12 111°, C9–C10–C13 107°, C11–C10–C12 110°, C11–C10–C13 109°, C12–C10–C13 109°

atom x y z
C1 2.90 1.68 -5.69
C2 2.16 1.62 -4.43
C3 1.57 1.55 -3.38
C4 0.81 1.50 -2.18
N5 1.29 0.88 -1.16
O6 0.35 0.98 -0.12
C7 0.75 0.32 1.02
O8 1.80 -0.23 1.14
C9 -0.35 0.40 2.05
C10 -1.18 -0.90 2.12
C11 -1.75 -1.24 0.75
C12 -0.33 -2.06 2.63
C13 -2.33 -0.64 3.10
H14 3.87 2.14 -5.53
H15 2.35 2.28 -6.42
H16 3.05 0.69 -6.09
H17 -0.16 1.99 -2.14
H18 -1.00 1.24 1.81
H19 0.12 0.58 3.01
H20 -2.41 -2.11 0.82
H21 -0.96 -1.47 0.03
H22 -2.34 -0.41 0.34
H23 -0.94 -2.96 2.69
H24 0.51 -2.25 1.97
H25 0.06 -1.84 3.62
H26 -1.95 -0.37 4.08
H27 -2.94 -1.54 3.20
H28 -2.97 0.17 2.75

* * *

# Conformers of CC(=O)Nc1cccc(N(C)C)c1 (calculated, gas phase, atoms numbered as in the SMILES, hydrogens last, from a machine-learned potential, ±0.1 kcal/mol)

conformer	shape	energy above the lowest (kcal/mol)
1	C1-C2-N4-C5 -178°; C2-N4-C5-C6 179°; C8-C9-N10-C11 164°	0.00
2	C1-C2-N4-C5 -177°; C2-N4-C5-C6 177°; C8-C9-N10-C11 -163°	0.06
3	C1-C2-N4-C5 -178°; C2-N4-C5-C6 -4°; C8-C9-N10-C11 163°	1.20
4	C1-C2-N4-C5 -1°; C2-N4-C5-C6 50°; C8-C9-N10-C11 -165°	2.71
5	C1-C2-N4-C5 -2°; C2-N4-C5-C6 -133°; C8-C9-N10-C11 17°	2.79
>>>
2022-03-27 16:35:53
reputation request require requirement rescue research reservation reserve resident resist resistance resolve resort resource respect respond response responsibility responsible rest restaurant restor ……
2022-03-27 16:35:37
outline output outside outstanding oven over overall overcome overseas owe own owner own up p pace pack package page pain painful paint painter painting pair palace pale pan panel pants paper paralle ……
2022-03-27 16:35:21
[simulation data, not part of this article]
+++
Geometry and vibrations of CC(=O)[C@H]1C[C@H]([N+](=O)[O-])CCC1=O, C8H11NO4 (computed, isolated molecules, Å, at the energy minimum)

24
CC(=O)[C@H]1C[C@H]([N+](=O)[O-])CCC1=O
C 0.920 3.070 -0.406
C 0.496 1.674 -0.761
O 0.869 1.107 -1.763
C -0.448 0.988 0.229
C -1.251 -0.148 -0.407
C -0.420 -1.405 -0.616
N -1.318 -2.494 -1.134
O -2.285 -2.796 -0.449
O -1.018 -3.015 -2.195
C 0.210 -1.879 0.684
C 1.130 -0.788 1.229
C 0.410 0.525 1.409
O 0.533 1.210 2.398
H 1.758 3.373 -1.025
H 0.079 3.743 -0.583
H 1.168 3.140 0.652
H -1.117 1.750 0.630
H -1.658 0.187 -1.361
H -2.086 -0.403 0.247
H 0.323 -1.262 -1.393
H -0.583 -2.101 1.399
H 0.776 -2.794 0.516
H 1.943 -0.612 0.518
H 1.570 -1.069 2.183

Frequencies (harmonic, cm-1): 23, 44, 60, 97, 136, 147, 174, 207, 240, 281, 335, 355, 424, 470, 481, 531, 577, 648, 683, 736, 745, 779, 807, 861, 919, 946, 965, 991, 1007, 1036, 1062, 1109, 1146, 1160, 1191, 1201, 1263, 1272, 1288, 1323, 1333, 1355, 1368, 1391, 1398, 1402, 1419, 1471, 1475, 1484, 1492, 1513, 1611, 1760, 1782, 3030, 3044, 3057, 3059, 3082, 3109, 3112, 3117, 3128, 3153, 3168
Zero-point energy: 120.1 kcal/mol
Entropy at 298.15 K (vibrations below 60 cm^-1 counted as 60): 468.1 J/(mol K)
Rotational constants (GHz): 1.384, 0.550, 0.460


# Computed isomers of CH4N2O (isolated molecules, 298.15 K, ±0.14 kcal/mol)

isomer	ΔH relative to the lowest isomer listed (kcal/mol)
N/N=C/O	3.2
N/N=C\O	0.0
+++
joint joke journalist journey joy judge judgment juice July jump June junior jury just justice justified justify K keen keep keep out keep out of key keyboard kick kid kill killing kilogram kilometer ……
2022-03-27 16:35:07
financial find find out fine finely finger finish finished fire firm firmly first fish fishing fit fix fixed flag flame flash flat flavor flesh flight float flood floor flour flow flower flu fly flyin ……
2022-03-27 16:34:41
cabinet cable cake calculate calculation call call back calm calm down camera camp campaign can 1 can 2 cancel cancer candidate candy cap capable capacity capital captain capture car card care career ……
2022-03-27 16:34:20
a abandon abandoned ability able about above abroad absence absent absolute absolutely absorb abuse academic accent accept acceptable access accident accidental accompany according to account accurate ……
2020-07-30 19:35:28
China's Mars probe sends back photo of Earth, Moon
Tianwen-1, China's first ever Mars mission launched on July 23, has captured a photo of the Earth and the Moon, according to China National Space Agency (CNSA) on Tuesday.
Using the optical navigatio ……
2020-02-04 10:32:50
WHO praises China's effective control measures
World Health Organization (WHO) on Monday spoke highly of China's effective control measures to combat the novel coronavirus outbreak, and called on all countries to invest in preparedness, not panic ……
2017-12-05 18:22:26
The Star Rating Process
The Forbes Travel Guide process of rating each establishment includes:
Facility inspection: Every property is visited by a trained facility inspector,
who uses a checklist to evaluate cleanliness, p ……
2017-12-05 18:21:42
Kids City
The greatest adventure for the new generation.
Create, Dream, Excite and Explore in our playground that spans 17,000 square feet!
have a blast at our giant futuristic slide "Peak Adventur ……